[To do]
Give each line further on that contains "computed".

[Input]
'''
Relaxed crystal structures (computed, ±0.03 eV/atom)

SmCl3O3
Space group P-1 (No. 2), 28 atoms in the conventional cell
Cell: a = 3.852 Å, b = 8.269 Å, c = 19.472 Å, α = 94.52 °, β = 93.17 °, γ = 90.27 °
Sm ×2 at 0.2499 0.2504 0.0031; neighbours 2 O at 2.28 Å, 8 Cl at 2.84–3.48 Å
Sm ×2 at 0.7504 0.7496 0.4969; neighbours 2 O at 2.28 Å, 8 Cl at 2.84–3.48 Å
Cl ×2 at 0.2698 0.9570 0.5699; neighbours 3 Sm at 2.84–2.88 Å
Cl ×2 at 0.7305 0.0430 0.9301; neighbours 3 Sm at 2.84–2.89 Å
Cl ×2 at 0.7294 0.4312 0.4304; neighbours 3 Sm at 2.84–2.88 Å
Cl ×2 at 0.2702 0.5688 0.0696; neighbours 3 Sm at 2.84–2.88 Å
Cl ×2 at 0.7913 0.2808 0.6527; neighbours 1 O at 1.67 Å, 2 Sm at 3.48 Å
Cl ×2 at 0.2086 0.7192 0.8473; neighbours 1 O at 1.67 Å, 2 Sm at 3.48 Å
O ×2 at 0.1516 0.2431 0.8052; neighbours 1 O at 1.21 Å
O ×2 at 0.8507 0.7569 0.6952; neighbours 1 O at 1.21 Å
O ×2 at 0.6902 0.8675 0.2222; neighbours 1 O at 1.21 Å
O ×2 at 0.3032 0.1306 0.2779; neighbours 1 O at 1.21 Å
O ×2 at 0.7682 0.2632 0.5664; neighbours 1 Cl at 1.67 Å, 2 Sm at 2.28 Å
O ×2 at 0.2317 0.7368 0.9336; neighbours 1 Cl at 1.67 Å, 2 Sm at 2.28 Å
Volume 154.3 Å³ per formula unit, formation energy -1.484 eV/atom

---

SmClO2
Space group P-1 (No. 2), 8 atoms in the conventional cell
Cell: a = 3.883 Å, b = 5.995 Å, c = 6.712 Å, α = 105.57 °, β = 93.81 °, γ = 95.85 °
Sm ×2 at 0.7111 0.8891 0.1910; neighbours 5 O at 2.26–2.49 Å, 3 Cl at 2.81–2.88 Å
Cl ×2 at 0.7876 0.2609 0.5569; neighbours 3 Sm at 2.81–2.88 Å
O ×2 at 0.3509 0.5317 0.9669; neighbours 1 O at 1.34 Å, 2 Sm at 2.44–2.49 Å
O ×2 at 0.2268 0.0546 0.1268; neighbours 3 Sm at 2.26–2.28 Å
Volume 74.5 Å³ per formula unit, formation energy -2.295 eV/atom

---

SmClO2
Space group P2_1/m (No. 11), 8 atoms in the conventional cell
Cell: a = 4.908 Å, b = 4.238 Å, c = 6.413 Å, β = 107.75 °
Sm ×2 at 0.8191 0.7500 0.1686; neighbours 7 O at 2.33–2.70 Å, 4 Cl at 2.77–3.65 Å
Cl ×2 at 0.2175 0.2500 0.4089; neighbours 4 Sm at 2.77–3.65 Å
O ×2 at 0.7591 0.2500 0.9570; neighbours 1 O at 1.49 Å, 4 Sm at 2.44–2.70 Å
O ×2 at 0.6128 0.2500 0.1292; neighbours 1 O at 1.49 Å, 3 Sm at 2.33–2.38 Å
Volume 63.5 Å³ per formula unit, formation energy -2.429 eV/atom
'''

[Result]
Relaxed crystal structures (computed, ±0.03 eV/atom)